Given.
Reaction energies, computed (isolated molecules, 298.15 K, machine-learned potential, ±2 kJ/mol):

reaction                                                                reaction enthalpy (kJ/mol)  Gibbs energy of reaction (kJ/mol)  log10 K
NCC1CCC1=O + chlorine (ClCl) → NCC1(Cl)CCC1=O + hydrogen chloride (Cl)  -126.0                      -124.2                             21.8
NCC1CCC1=O + methane (C) → CC1CCC1=O + methylamine (CN)                 23.3                        14.0                               -2.5
NCC1CCC1=O + hydroxylamine (NO) → NCC1CCC1=NO + water (O)               -33.1                       -28.1                              4.9
NCC1CCC1=O + chlorine (ClCl) → NCC1CC(Cl)C1=O + hydrogen chloride (Cl)  -115.0                      -112.9                             19.8

Exercise.
Copy the lines further up exactly.

Solution.
Reaction energies, computed (isolated molecules, 298.15 K, machine-learned potential, ±2 kJ/mol):

reaction                                                                reaction enthalpy (kJ/mol)  Gibbs energy of reaction (kJ/mol)  log10 K
NCC1CCC1=O + chlorine (ClCl) → NCC1(Cl)CCC1=O + hydrogen chloride (Cl)  -126.0                      -124.2                             21.8
NCC1CCC1=O + methane (C) → CC1CCC1=O + methylamine (CN)                 23.3                        14.0                               -2.5
NCC1CCC1=O + hydroxylamine (NO) → NCC1CCC1=NO + water (O)               -33.1                       -28.1                              4.9
NCC1CCC1=O + chlorine (ClCl) → NCC1CC(Cl)C1=O + hydrogen chloride (Cl)  -115.0                      -112.9                             19.8

It's that time that we need to to welcome our new Guests and say goodbye to our last guests.
But, this time, we have decided to keep our last round of guests and make them Full Time Divas!! Gosh, I hope this doesn't go to their head and they demand their families to wait on them hand and foot!! LOL
Therefore we are so glad to announce that Kristine, Andrea, and Tanya will be staying on the Design Team!! Yay!!
We also have 3 new guests to welcome for March thru May.
Guest #1:
You probably know her if you've been a fan for a long time. She was one of the original Divas and recently returned for our 100th Challenge.

GRIN!* I am so excited to be a guest stamper for High Hopes! As a former High Hopes designer, I carry a warm place in my heart for the High Hopes family. It's WONDERFUL to re-join the team as a guest! ...A little about me... I was born and raised in northeastern Washington where my family still lives. Growing up I had a love for horses, nature, and EVERYthing artsy…especially coloring! I remember being a very young girl lying on the living room floor at my Grandma’s house (that horrible bumpy brown carpet numbing my elbows) coloring with Mom. All these years later, I continue to find joy in coloring, as well as paper crafting, rubber stamping, illustration, and photography. Now I live in Texas on a small farm with my fiance and our menagerie of farm animals! I invite you to visit my blog; I enjoy sharing a variety of crafty goodness as well as life on the farm, and frequently introduce readers to the adorable cows, goats, and chickens we raise! Now, let's get stamping!
Guest #2
Our next guest is one of our very active Challenge participants! Her work is always fun and amazing - with some being simple and sweet and others complex and full of detail.

HI! I'm Alie de Vrij-Venema from The Netherlands.
I'm married to Dirk for almost 6 years now and we have two children: Thijs (5 years) and Maayke (2 years). A month ago I started working at De Hobbykamer for about 24 hours a week (our local crafts store). And that is a dream come true!!!!!! My hubby and I created a workspace at our attic for me, but we don't have any heating at our attic, so.. you can guess it: yes, I use the kitchen table now! Luckely nobody seems to bother, so I keep crafting downstairs *LOL*. I really can't remember when I started crafting, but I can say that I turned my hobby into work!
I've been blogging since march last year and that really gave me a crafting boost! I've been asked to be a DT member for 2 challenge blogs and the people who know my work, also know that I am addicted to High Hopes stamps!! So to be asked to join the High Hopes blog as a guest designer is my second dream come true!! I really can't wait to get started!!
And Guest #3
We are so happy to welcome back one of our fabulous recent guests!
Cathy is back!!